Wednesday, March 26, 2014

Be careful what you ask for

Yesterday proved to be quite hectic.  I hope and pray that it will be a very good (and easier) day today - but sometimes what we think is good may not be, as shown by the passage today.

The Gospel According to John - Chapter 12
約翰福音 12

  1.  What was Judas Iscariot's concern when at Mary, Martha and Lazarus' house?
  2. In addition to seeing Jesus, what else was causing many to believe in Jesus?
  3. What must a kernel of wheat do to preserve its "legacy"?  
  4. Though many believed in Jesus, why would they not confess their faith publicly?
  5. What was the purpose of Jesus' coming to Earth, according to what Jesus says in this passage?
  6. How much was the perfume worth that Mary put on Jesus' feet?
  7. The passage about the "Triumphal Entry", as many call it is important.  What significance does it have?
Some other notes that I made myself.

  1.  One would think that being brought back to life by Jesus would be a good thing.  However, from Lazarus' example we can imagine that it really was not the greatest thing ever.  After all, now he has Pharisees plotting to kill him and the fact that he still has to die again sometime seems really rough.  "Didn't I already go through that ordeal once?"
  2. The above observation really brings us to the realization that God wants us to look at our lives in a very different perspective.  We get this from the comments made about the kernel of wheat.  Why is it that we as Christians so many times still view life the way the rest of the world does?

Saturday, March 22, 2014

What's that smell?

Today's weather was beautiful!  I was so happy to get out and enjoy it for a little while, even though it was while working on things that needed to be done around the house.

The Gospel According to John - Chapter 11
約 翰 福 音 11 

  1. What were the names of the three people who belonged to the family Jesus went to visit?  耶稣去拜访的这个家庭中三个成员的名字是什么?
  2. What did Jesus say Lazarus was doing when he first told his disciples they should go back to see him?  耶稣第一次告诉他的门徒们说他们应该回去看拉撒路时,他说拉撒路正在做什么?
  3. What did the disciples think that they were going back to do?他的门徒们以为他们回去是要做什么?
  4. How many days had the man been in the tomb?  这个人在坟墓里已经几天了?
  5. What did the two sisters say about Jesus' delay?  关于耶稣的耽误,这两位姐妹怎么说?
  6. What does Jesus do that shows he really cares when someone hurts?  耶稣做了什么来显示当有人伤痛时他真的关心?
  7. Did the Pharisees acknowledge the miracle that Jesus performed?  对于耶稣所行的神迹, 法利赛人承认接受吗?
Some other thoughts and reflections I had while reading this passage:

# Calculated conformers (isolated molecules, atoms numbered as in the SMILES, hydrogens last, machine-learned potential, ±0.1 kcal/mol)

## CC(=O)NC/C(O)=C\C(=O)O

conformer: shape | ΔE (kcal/mol)
1: C1-C2-N4-C5 176°; C2-N4-C5-C6 76°; N4-C5-C6-O7 -69°; C5-C6-O7-H18 9°; C6-C8-C9-O10 -6°; hydrogen bond O7-H···O3 1.76 Å | 0.00
2: C1-C2-N4-C5 172°; C2-N4-C5-C6 77°; N4-C5-C6-O7 -68°; C5-C6-O7-H18 8°; C6-C8-C9-O10 -6°; hydrogen bond O7-H···O3 1.75 Å | 0.01
3: C1-C2-N4-C5 175°; C2-N4-C5-C6 77°; N4-C5-C6-O7 -68°; C5-C6-O7-H18 7°; C6-C8-C9-O10 176°; hydrogen bond O7-H···O3 1.77 Å | 2.99
4: C1-C2-N4-C5 176°; C2-N4-C5-C6 77°; N4-C5-C6-O7 -69°; C5-C6-O7-H18 8°; C6-C8-C9-O10 177°; hydrogen bond O7-H···O3 1.77 Å | 3.01
5: C1-C2-N4-C5 -175°; C2-N4-C5-C6 -75°; N4-C5-C6-O7 73°; C5-C6-O7-H18 -12°; C6-C8-C9-O10 11°; hydrogen bond O7-H···O3 1.76 Å | 4.44

## CC(=O)NC/C(O)=C\C(C)(C)C

1: C1-C2-N4-C5 177°; C2-N4-C5-C6 79°; N4-C5-C6-O7 -68°; C5-C6-O7-H19 6°; C6-C8-C9-C10 -176°; hydrogen bond O7-H···O3 1.85 Å | 0.00
2: C1-C2-N4-C5 179°; C2-N4-C5-C6 77°; N4-C5-C6-O7 -71°; C5-C6-O7-H19 10°; C6-C8-C9-C10 -174°; hydrogen bond O7-H···O3 1.85 Å | 0.04
3: C1-C2-N4-C5 179°; C2-N4-C5-C6 80°; N4-C5-C6-O7 -68°; C5-C6-O7-H19 5°; C6-C8-C9-C10 -1°; hydrogen bond O7-H···O3 1.85 Å | 0.78
4: C1-C2-N4-C5 -177°; C2-N4-C5-C6 121°; N4-C5-C6-O7 57°; C5-C6-O7-H19 -177°; C6-C8-C9-C10 -179° | 1.98
5: C1-C2-N4-C5 177°; C2-N4-C5-C6 -121°; N4-C5-C6-O7 -59°; C5-C6-O7-H19 178°; C6-C8-C9-C10 62° | 2.28

-----

Relaxed molecules: calculated positions (Å); atoms in no particular order

28
C9H15NO3
C -0.05 2.35 0.56
C -1.48 2.15 0.16
H -1.87 1.14 0.20
H -1.33 3.88 1.56
H 2.42 1.36 -3.03
O -1.49 -1.27 0.63
H 3.07 -0.02 -2.10
H 0.49 3.12 0.03
H -1.75 -3.43 -1.51
C 0.76 1.15 0.98
O 1.65 1.18 -1.19
H -1.88 2.76 -0.63
H -3.05 -3.05 -0.36
H -1.85 -4.33 0.00
C -2.01 -3.35 -0.45
H 0.67 -1.32 1.62
H 1.61 1.46 1.59
C 1.29 0.36 -0.19
H -1.33 2.26 2.38
H 0.13 0.50 1.59
H 1.96 -2.39 1.00
C 2.18 0.55 -2.35
H 1.45 -0.12 -2.79
C -1.13 -2.33 0.20
C -1.16 2.82 1.47
O 0.15 -2.75 0.24
N 1.45 -0.89 -0.33
C 1.09 -1.79 0.73

Bonds of each atom but hydrogen, with their lengths:
C1: C2 1.50, H8 1.08, C10 1.51, C25 1.51
C2: C1 1.50, H3 1.08, H12 1.08, C25 1.51
O6: C24 1.20
C10: C1 1.51, H17 1.09, C18 1.51, H20 1.09
O11: C18 1.34, C22 1.42
C15: H9 1.09, H13 1.09, H14 1.09, C24 1.50
C18: C10 1.51, O11 1.34, N27 1.27
C22: H5 1.08, H7 1.09, O11 1.42, H23 1.08
C24: O6 1.20, C15 1.50, O26 1.35
C25: C1 1.51, C2 1.51, H4 1.08, H19 1.08
O26: C24 1.35, C28 1.43
N27: C18 1.27, C28 1.44
C28: H16 1.09, H21 1.09, O26 1.43, N27 1.44

Double bonds: O6=C24, C18=N27

C18=N27 E: O11 and C28 on opposite sides

SMILES: CO/C(CC1CC1)=N/COC(C)=O

Atoms in the order of the SMILES: C22, O11, C18, C10, C1, C2, C25, N27, C28, O26, C24, C15, O6

---

25
C7H16O2
H -2.21 -0.05 2.85
H -0.70 3.20 -0.32
C 2.22 -0.86 0.44
H -0.32 -1.76 -0.22
C -0.68 0.10 0.73
C 1.73 -1.28 -1.98
H -0.22 -0.22 1.67
H -2.54 1.48 2.01
O -0.37 1.47 0.67
H 2.06 -1.90 0.73
H 1.12 -1.00 -2.84
H 1.49 0.58 -0.95
H 2.77 -1.12 -2.23
H 3.27 -0.75 0.18
H 2.03 -0.23 1.31
C -0.15 -0.70 -0.44
O -2.06 -0.13 0.78
H -0.41 1.81 -1.39
C -0.89 2.14 -0.46
C 1.33 -0.48 -0.74
C -2.65 0.39 1.96
H -3.71 0.13 1.92
H 1.59 -2.35 -1.80
H -1.97 1.98 -0.56
H -0.75 -0.47 -1.32

Bonds of each atom but hydrogen, with their lengths:
C3: H10 1.09, H14 1.09, H15 1.09, C20 1.53
C5: H7 1.09, O9 1.41, C16 1.51, O17 1.40
C6: H11 1.09, H13 1.08, C20 1.53, H23 1.09
O9: C5 1.41, C19 1.41

  1. The first part of this passage clearly shows that God does not always just make your tough situations "go away".  In fact, in this case he let Lazarus die so that he could glorify God's name.  Sometimes we need to understand (just as Paul did with his thorn in the flesh - II Cor. 12:7-10) that God allows these things to happen and it may not be His will to end the suffering or difficulty.
  2. It is amazing that the Pharisees begin to truly "plan on" killing Jesus after this "ultimate" miraculous sign - the resurrection from the dead.  Even though the evidence is very clear that Jesus is indeed who he claims to be, the leaders do not want it and are willing to work at odds with God's will - an unwinnable battle and a condemning choice.

Friday, March 21, 2014

Listen for the Voice

Today was much less stressful than I had anticipated, simply because I tend to dread things I don't want to do.  Typically, though, once I get into them they're not that bad - and this was no exception.

The Gospel According to John - Chapter 10 
約翰福音 10

Here are some things to ponder as you read through this passage:
  1. Jesus again makes claims by saying "I am", in this case twice.  What are the two "I am" statements he makes? 耶 稣又用两次"...我是..."介绍他自己。 这两次他怎么说?
  2. What type of life can we have in Jesus, according to this passage? 根据这段经文,在基督里,我们会有什么样的生活?
  3. According to this passage, who controls Jesus' life? 根据这段经文,誰掌管耶稣的生命?
  4. What passage proves that Jesus always had the ability to elude / escape his aggressors if he so chose? 在这章,我们怎么知道耶稣能保护他自己的生命?
  5. What did the Jews want to do to him? 当时的 猶太人想要对耶稣做什么?
  6. What is one way you can tell a "sheep" of Jesus'? 我们怎么认出耶稣的羊?
  7. What miracle was everyone still talking about in this passage? 在这章, 人人还在讲耶稣所做的哪一件神蹟?

Thursday, March 20, 2014

My favorite chapter of John

After a long hiatus, I am back at it.  I have found that unless this gets put on the priority list for my day, it does not make it to the top of the "to do" list until I am getting in bed for the evening - and then I'm usually too tired.

The Gospel According to John - Chapter 9

約翰福音 9

Here are the questions to consider for this chapter:
  1. What do the disciples attribute the blind man's condition to? 耶穌的門徒們说这个人眼瞎是什么原因?
  2. What does Jesus attribute the blind man's condition to?  耶穌说这个人眼瞎是什么原因?
  3. We come to another "I am" statement by Jesus in this chapter.  What is it?  耶穌又讲说"我是..."。这次,他说他是什么?
  4. On what day did Jesus heal the man born blind? 耶穌医治盲人是在那一天?
  5. How did the parents of the blind man respond to the questions from the Pharisees?  Why?  盲人的父母关于他得医治的,他们怎么回答法利賽? 为什么?
  6. What did the Pharisees say about Jesus?  法利賽耶穌什么?
  7. In this passage, Jesus gives a reason for why he had come into the world.  What is it? 在这段经文中, 耶穌说他来到地球的原因是什么?
Things to think about:

  1. Did you ever wonder why Jesus used the mud to heal this man?  He could've just healed him by saying some words.  I am guessing it had something to do with the man finding him again later (because that way the blind man would not know what Jesus looked like).  Either that, or it was so that Jesus could avoid being questioned by the Pharisees about this miracle directly, as his time had not yet come.
  2.  I love how Jesus uses this blind man's comments to entirely shame the Pharisees.  While they did not accept what he had to say, the truth was there for all to see.

Monday, March 03, 2014

What are you writing?

It has been quite a few days since I entered anything here.  I apologize for my lack of attention to this; I'll try to do better going forward.

The Gospel According To John - Chapter 8

約 翰 福 音 8

Questions to ask yourself as you read:

  1. What did the teachers of the law ask Jesus at the beginning of the chapter? 在这章,文士问耶 稣什么样的问题?
  2. Jesus makes his second proclamation ("I am" statement).  What did he say he was? 耶 稣第二次用一句。。我是。。介绍他自己。 这句话是什么?
  3. According to Jesus in this chapter, you will die in your sins if you do not believe what fact?  你们必 要 死 在 罪 中如果你没做什么?
  4. According to this chapter, how can anyone tell a true disciple of Jesus Christ?  你们就 真 是 我 的 门 徒如果你做什么?
  5. What sets people free?  什么东西必 叫 你 们 得 以 自 由?
  6. If you keep Jesus' word, what will you never see?  人 若 遵 守 我 的 道 , 就 永 远怎么样?
  7. Complete the statement: Jesus said, "Before Abraham was born,   "  耶 稣说还 没 有 亚 伯 拉 罕 就怎么样?

Things to ponder:

  1. I wonder what Jesus was writing in the sand

Monday, February 24, 2014

Are you thirsty?

It was a beautiful weekend, as I mentioned in my last post - at least Saturday's temperatures were amazing, especially after the bitter cold we've had.  However, Sunday it dropped back down and was snowing as I headed home from church.  But spring is just around the corner now.

The Gospel According to John - Chapter 7

  1. What did Jesus' brothers suggest that he do?
  2. What was the reason Jesus gave for not doing what his brothers suggested?
  3. When did Jesus finally go to the Feast of the Tabernacles?
  4. What was the reason that Jesus gave that the Jews were trying to kill him?
  5. What did Jesus say would happen to those who believe in him?
  6. What was the reason that many Jews gave for not believing in him?
  7. A couple of times, it records that some wanted to seize him but did not.  What was the reason they could not seize him?

Saturday, February 22, 2014

Eating and Believing

It is a beautiful morning!  I hope that you all get a chance to enjoy it today.  Also, I hope you can truly enjoy this passage.  It's a great one!

The Gospel According to John - Chapter 6

  1. Why did the crowd gather to see Jesus?
  2. How many baskets of food were leftovers?
  3. Why did Jesus withdraw to a mountain by himself?
  4. Belief in what will cause one to have eternal life, according to this chapter?
  5. In this chapter, Jesus stated, "I am the ______".  What did he claim to be?
  6. According to this passage, what gives life and what counts for nothing?
  7. According to this chapter, was Jesus aware of the fact that He would be betrayed later?

Distorted molecules: calculated positions (Å) and forces (eV/Å, ±0.009); atoms in the order of the SMILES, hydrogens last

# N#C[C@H]1COC(=O)[C@H]1CC(=O)O

Energy above the relaxed shape: 1.88 eV

Positions:
N1 2.37 -0.87 -1.41
C2 1.72 -0.11 -0.83
C3 0.89 0.84 -0.09
C4 0.67 2.14 -0.89
O5 -0.46 1.89 -1.73
C6 -1.22 0.89 -1.22
O7 -2.24 0.52 -1.72
C8 -0.56 0.35 0.04
C9 -0.46 -1.07 0.22
C10 -0.26 -1.63 1.52
O11 0.30 -0.94 2.34
O12 -0.48 -2.94 1.69
H13 1.34 1.03 0.88
H14 0.45 2.97 -0.22
H15 1.51 2.39 -1.54
H16 -1.01 0.88 0.88
H17 -1.85 -1.36 0.14
H18 -0.30 -1.71 -0.59
H19 -0.10 -3.18 2.55

Forces:
N1 0.02 0.03 0.00
C2 0.05 0.08 -0.04
C3 0.26 1.23 -0.27
C4 0.28 0.05 0.02
O5 -0.07 -0.09 0.17
C6 -0.12 -0.36 -0.29
O7 0.04 0.00 0.09
C8 2.08 1.77 0.10
C9 -8.53 -2.72 -0.79
C10 2.33 -0.11 0.79
O11 -0.17 0.19 1.38
O12 -0.36 0.16 -0.31
H13 0.00 0.00 0.03
H14 -0.01 0.01 0.00
H15 -0.03 0.04 -0.03
H16 -0.02 -0.25 0.07
H17 3.20 0.48 0.24
H18 1.08 -0.64 -1.19
H19 -0.05 0.11 0.02

# CC(C)COC(=O)CCC(=O)O

Energy above the relaxed shape: 5.61 eV

Positions:
C1 -0.50 -1.00 2.30
C2 0.80 -0.30 1.68
C3 1.91 -0.50 2.78
C4 0.63 1.18 1.38
O5 -0.43 1.27 0.41
C6 0.09 0.96 -0.83
O7 1.09 0.79 -1.25
C8 -1.07 1.34 -1.89
C9 -0.83 0.42 -2.98
C10 -0.98 -1.16 -2.67
O11 -1.06 -1.48 -1.64
O12 -0.81 -1.90 -3.74
H13 -0.90 -0.35 3.18
H14 -1.31 -0.74 1.54
H15 -0.38 -2.04 2.52
H16 1.20 -0.82 0.86
H17 2.09 -1.62 3.07
H18 2.92 0.02 2.37
H19 1.72 0.18 3.63
H20 1.57 1.64 0.88
H21 0.33 1.84 2.27
H22 -1.24 2.23 -2.17
H23 -2.01 1.07 -1.31
H24 -1.83 0.64 -3.92
H25 -0.02 0.55 -3.43
H26 -0.81 -2.75 -3.29

Forces:
C1 -1.12 4.56 -1.45
C2 0.36 -0.98 4.46
C3 2.15 0.98 -1.13
C4 0.51 1.06 0.58
O5 1.67 -0.41 -0.39
C6 -13.38 5.68 0.92
O7 11.50 -2.85 -2.28
C8 -0.63 -8.71 5.82
C9 -10.34 -3.07 -1.67
C10 1.87 9.70 -11.65
O11 -1.51 -5.48 13.80
O12 -0.11 -0.96 -0.70
H13 1.13 -1.41 -0.96
H14 0.67 -1.26 0.73
H15 0.02 -0.61 0.10
H16 -0.10 -0.62 -1.49
H17 -0.33 2.37 -0.48
H18 -1.84 -1.67 0.75
H19 -0.28 -0.86 0.09
H20 -1.26 -0.89 1.05
H21 0.40 -1.25 -1.27
H22 -0.17 7.26 -1.85
H23 0.83 0.11 -0.87
H24 3.10 -0.64 2.55
H25 6.76 1.15 -3.97
H26 0.11 -1.20 -0.67

* * *

# Deprotonation enthalpies of CC(=O)OC(=O)CCC#N, computed (gas phase, 298.15 K, machine-learned potential, ±2 kJ/mol)

ion formed: atom; deprotonation enthalpy (kJ/mol)
CC(=O)OC(=O)[CH-]CC#N: C; 1426
[CH2-]C(=O)OC(=O)CCC#N: C; 1450
CC(=O)OC(=O)C[CH-]C#N: C; 1493

* * *

Isomers of C9H8S2 (computed, gas phase, 298.15 K, from a machine-learned potential, ±2 kJ/mol):

isomer: ΔH relative to the lowest isomer listed (kJ/mol)
CSc1ccc2sccc2c1: 0.0
Cc1ccc(-c2cccs2)s1: 25.6
C#CCCC(=S)c1cccs1: 228.0

Thursday, February 20, 2014

Down at the public pool

Yesterday was a really busy day, which threw me off of my schedule.  Fortunately, today I was able to get back on to things - but it is late as I type this entry in.

The Gospel According to John - Chapter 5

  1. What was the physical condition of the man whom Jesus met at the pool?
  2. What was the warning that Jesus gave to the man when he saw him later?
  3. What were the two reasons given (according to this chapter) for Jesus being persecuted / harrassed by the Jews?
  4. According to the passage, how can one be sure that they have eternal life?
  5. Jesus did not accept what from men?
  6. Who was the accuser of the Jews, according to Jesus?
  7. Did Jesus suggest that there would be a resurrection of the dead?
I hope you are still trying to be diligent in reading daily, or at least as much as possible and working towards daily reading.

Tuesday, February 18, 2014

Food and Water

I hope that all of  you are persisting in your pursuit of the knowledge of our Lord and Savior by reading each day.  I know it is not easy, but it is just a matter of putting the highest priority on this time.

The Gospel According To John - Chapter 4

  1. Who was it that was baptizing the disciples of Jesus?
  2. What  type of woman did Jesus encounter?
  3. What did Jesus offer to the woman?
  4. What kind of food did Jesus have to eat?
  5. Did Jesus ever claim to be the Messiah?
  6. Many of the townspeople believed because of what?
  7. What was the second miracle that Jesus performed?
 Keep up the efforts to read.  It will build into your life the habit that we previously discussed - training yourself to be godly (I Timothy 4:7).

Monday, February 17, 2014

Nick and John B.

I hope that your journey through the Gospel According to John is going well so far.  Below are the questions that I think may assist you in your continued study.

The Gospel According To John - Chapter 3

  1. When the chapter opens, who is Jesus talking with and what is the man's position / occupation?
  2. When was this man having this conversation with Jesus?
  3. Why does man love darkness, according to this passage?
  4. The man is confused about a comment Jesus makes regarding doing something "a second time" - according to the man.  What is the comment Jesus makes, and what does it mean?
  5. What concern did John's disciples have about Jesus?
  6. When is a man condemned before God, and based upon what criterion?
  7. How can a man experience God's wrath?

Friday, February 14, 2014

Temples and wine

I have decided to begin using this blog again, partly to help those who are trying to follow along with me and the Joe Ruth bible study group as we begin building the habit of daily scripture reading. The other reason is because this media is so much easier to use than emails every day. Our reading for today would be  

The Gospel According to John - Chapter 2 

Some questions to help you get a clear picture and stimulate your thinking:

  1. What type of event was Jesus at when he ended up performing a miracle? 
  2. According to this passage, who "asked" him to perform this miracle? 
  3. According to this passage, what number is this miracle? 
  4. What exactly was the miracle that Jesus performed? 
  5. In this passage, what did Jesus do that would begin his record of stirring up trouble in opposition to the religious leaders? 
  6. Approximately at what time of the year did this event occur? 
  7. The passage states that many people believed in his name. Why did he not begin to build up support for "his cause"? 

Comments are welcomed!